== Exercise ==
Write out the material further on again, unchanged.

== Given ==
'''
## Relaxed crystal structures (calculated, from a machine-learned potential, ±0.05 eV per atom)

Pb3I2Cl4O6
Space group C2/c (No. 15), 60 atoms in the conventional cell
Cell: a = 15.165 Å, b = 7.358 Å, c = 11.826 Å, β = 117.59 °
Pb ×4 at 0.5000 0.6765 0.2500; neighbours 4 O at 2.48–2.68 Å, 4 Cl at 2.96–3.22 Å
Pb ×8 at 0.1970 0.8547 0.1737; neighbours 4 O at 2.52–2.78 Å, 5 Cl at 2.87–3.43 Å
I ×8 at 0.4452 0.2162 0.0267; neighbours 3 O at 1.81 Å
Cl ×8 at 0.6216 0.0441 0.2677; neighbours 3 Pb at 2.87–3.22 Å
Cl ×8 at 0.2062 0.0403 0.3967; neighbours 4 Pb at 2.92–3.43 Å
O ×8 at 0.5056 0.4144 0.1218; neighbours 1 I at 1.81 Å, 2 Pb at 2.48–2.71 Å
O ×8 at 0.1497 0.1832 0.1187; neighbours 1 I at 1.81 Å, 2 Pb at 2.52–2.78 Å
O ×8 at 0.4597 0.8227 0.0234; neighbours 1 I at 1.82 Å, 2 Pb at 2.68–2.77 Å
Volume 292.4 Å³ per formula unit, formation energy -12.83 eV per formula unit

Ca2MnFeH5Si4O15
Space group P-1 (No. 2), 56 atoms in the conventional cell
Cell: a = 6.548 Å, b = 9.936 Å, c = 10.446 Å, α = 66.34 °, β = 73.59 °, γ = 78.47 °
Ca ×2 at 0.4214 0.1994 0.4614; neighbours 7 O at 2.28–2.70 Å
Ca ×2 at 0.3635 0.6171 0.3543; neighbours 7 O at 2.31–2.56 Å
Mn ×2 at 0.2770 0.0043 0.2937; neighbours 6 O at 2.10–2.40 Å
Fe ×2 at 0.8761 0.1243 0.8979; neighbours 6 O at 1.96–2.06 Å
Si ×2 at 0.3438 0.1856 0.9254; neighbours 4 O at 1.60–1.66 Å
Si ×2 at 0.1357 0.4093 0.6922; neighbours 4 O at 1.60–1.66 Å
Si ×2 at 0.2118 0.9024 0.7754; neighbours 4 O at 1.62–1.65 Å
Si ×2 at 0.0817 0.7556 0.6063; neighbours 4 O at 1.59–1.64 Å
H ×2 at 0.5383 0.4451 0.1587; neighbours 1 O at 0.98 Å
H ×2 at 0.2961 0.4409 0.2008; neighbours 1 O at 0.97 Å
H ×2 at 0.4973 0.2049 0.0757; neighbours 1 O at 1.00 Å
H ×2 at 0.1644 0.4944 0.9522; neighbours 1 O at 0.96 Å
H ×2 at 0.2152 0.6289 0.9771; neighbours 1 O at 0.98 Å
O ×2 at 0.2682 0.7905 0.4613; neighbours 1 Si at 1.62 Å, 1 Mn at 2.14 Å, 2 Ca at 2.31–2.42 Å
O ×2 at 0.3131 0.3975 0.5537; neighbours 1 Si at 1.61 Å, 3 Ca at 2.34–2.52 Å
O ×2 at 0.3494 0.1890 0.0798; neighbours 1 H at 1.00 Å, 1 Si at 1.64 Å, 1 Mn at 2.25 Å
O ×2 at 0.9347 0.3163 0.7438; neighbours 1 Si at 1.60 Å, 1 Fe at 1.96 Å, 1 Ca at 2.32 Å
O ×2 at 0.4171 0.4300 0.2421; neighbours 2 H at 0.97 Å, 2 Ca at 2.49–2.51 Å
O ×2 at 0.0041 0.9854 0.2327; neighbours 1 Si at 1.62 Å, 1 Fe at 1.98 Å, 1 Mn at 2.12 Å
O ×2 at 0.2704 0.3542 0.8206; neighbours 2 Si at 1.66 Å, 1 Ca at 2.56 Å
O ×2 at 0.4235 0.9787 0.6663; neighbours 1 Si at 1.62 Å, 1 Mn at 2.17 Å, 2 Ca at 2.37–2.52 Å
O ×2 at 0.0442 0.5806 0.6638; neighbours 2 Si at 1.62–1.64 Å
O ×2 at 0.1907 0.7717 0.7216; neighbours 2 Si at 1.63–1.65 Å, 1 Ca at 2.70 Å
O ×2 at 0.5873 0.1480 0.8466; neighbours 1 Si at 1.62 Å, 1 Fe at 2.05 Å, 1 Mn at 2.40 Å, 1 Ca at 2.44 Å
O ×2 at 0.8583 0.8520 0.5948; neighbours 1 Si at 1.59 Å, 1 Mn at 2.10 Å, 1 Ca at 2.28 Å
O ×2 at 0.1706 0.0819 0.9446; neighbours 1 Si at 1.60 Å, 2 Fe at 2.04–2.06 Å
O ×2 at 0.2450 0.8097 0.9385; neighbours 1 Si at 1.63 Å, 1 Fe at 1.98 Å
O ×2 at 0.2453 0.5219 0.0004; neighbours 2 H at 0.96–0.98 Å
Volume 297.1 Å³ per formula unit, formation energy -70.50 eV per formula unit

Mn2Sb3I3O5
Space group P-1 (No. 2), 26 atoms in the conventional cell
Cell: a = 6.399 Å, b = 9.574 Å, c = 10.181 Å, α = 95.95 °, β = 107.50 °, γ = 91.83 °
Mn ×2 at 0.7245 0.4167 0.0023; neighbours 6 O at 2.13–2.62 Å, 1 I at 3.04 Å
Mn ×2 at 0.2538 0.2918 0.7366; neighbours 3 O at 2.05–2.22 Å, 3 I at 2.92–2.95 Å
Sb ×2 at 0.2222 0.8583 0.2167; neighbours 3 O at 1.99–2.08 Å, 1 I at 3.17 Å
'''

== Solution ==
## Relaxed crystal structures (calculated, from a machine-learned potential, ±0.05 eV per atom)

Pb3I2Cl4O6
Space group C2/c (No. 15), 60 atoms in the conventional cell
Cell: a = 15.165 Å, b = 7.358 Å, c = 11.826 Å, β = 117.59 °
Pb ×4 at 0.5000 0.6765 0.2500; neighbours 4 O at 2.48–2.68 Å, 4 Cl at 2.96–3.22 Å
Pb ×8 at 0.1970 0.8547 0.1737; neighbours 4 O at 2.52–2.78 Å, 5 Cl at 2.87–3.43 Å
I ×8 at 0.4452 0.2162 0.0267; neighbours 3 O at 1.81 Å
Cl ×8 at 0.6216 0.0441 0.2677; neighbours 3 Pb at 2.87–3.22 Å
Cl ×8 at 0.2062 0.0403 0.3967; neighbours 4 Pb at 2.92–3.43 Å
O ×8 at 0.5056 0.4144 0.1218; neighbours 1 I at 1.81 Å, 2 Pb at 2.48–2.71 Å
O ×8 at 0.1497 0.1832 0.1187; neighbours 1 I at 1.81 Å, 2 Pb at 2.52–2.78 Å
O ×8 at 0.4597 0.8227 0.0234; neighbours 1 I at 1.82 Å, 2 Pb at 2.68–2.77 Å
Volume 292.4 Å³ per formula unit, formation energy -12.83 eV per formula unit

Ca2MnFeH5Si4O15
Space group P-1 (No. 2), 56 atoms in the conventional cell
Cell: a = 6.548 Å, b = 9.936 Å, c = 10.446 Å, α = 66.34 °, β = 73.59 °, γ = 78.47 °
Ca ×2 at 0.4214 0.1994 0.4614; neighbours 7 O at 2.28–2.70 Å
Ca ×2 at 0.3635 0.6171 0.3543; neighbours 7 O at 2.31–2.56 Å
Mn ×2 at 0.2770 0.0043 0.2937; neighbours 6 O at 2.10–2.40 Å
Fe ×2 at 0.8761 0.1243 0.8979; neighbours 6 O at 1.96–2.06 Å
Si ×2 at 0.3438 0.1856 0.9254; neighbours 4 O at 1.60–1.66 Å
Si ×2 at 0.1357 0.4093 0.6922; neighbours 4 O at 1.60–1.66 Å
Si ×2 at 0.2118 0.9024 0.7754; neighbours 4 O at 1.62–1.65 Å
Si ×2 at 0.0817 0.7556 0.6063; neighbours 4 O at 1.59–1.64 Å
H ×2 at 0.5383 0.4451 0.1587; neighbours 1 O at 0.98 Å
H ×2 at 0.2961 0.4409 0.2008; neighbours 1 O at 0.97 Å
H ×2 at 0.4973 0.2049 0.0757; neighbours 1 O at 1.00 Å
H ×2 at 0.1644 0.4944 0.9522; neighbours 1 O at 0.96 Å
H ×2 at 0.2152 0.6289 0.9771; neighbours 1 O at 0.98 Å
O ×2 at 0.2682 0.7905 0.4613; neighbours 1 Si at 1.62 Å, 1 Mn at 2.14 Å, 2 Ca at 2.31–2.42 Å
O ×2 at 0.3131 0.3975 0.5537; neighbours 1 Si at 1.61 Å, 3 Ca at 2.34–2.52 Å
O ×2 at 0.3494 0.1890 0.0798; neighbours 1 H at 1.00 Å, 1 Si at 1.64 Å, 1 Mn at 2.25 Å
O ×2 at 0.9347 0.3163 0.7438; neighbours 1 Si at 1.60 Å, 1 Fe at 1.96 Å, 1 Ca at 2.32 Å
O ×2 at 0.4171 0.4300 0.2421; neighbours 2 H at 0.97 Å, 2 Ca at 2.49–2.51 Å
O ×2 at 0.0041 0.9854 0.2327; neighbours 1 Si at 1.62 Å, 1 Fe at 1.98 Å, 1 Mn at 2.12 Å
O ×2 at 0.2704 0.3542 0.8206; neighbours 2 Si at 1.66 Å, 1 Ca at 2.56 Å
O ×2 at 0.4235 0.9787 0.6663; neighbours 1 Si at 1.62 Å, 1 Mn at 2.17 Å, 2 Ca at 2.37–2.52 Å
O ×2 at 0.0442 0.5806 0.6638; neighbours 2 Si at 1.62–1.64 Å
O ×2 at 0.1907 0.7717 0.7216; neighbours 2 Si at 1.63–1.65 Å, 1 Ca at 2.70 Å
O ×2 at 0.5873 0.1480 0.8466; neighbours 1 Si at 1.62 Å, 1 Fe at 2.05 Å, 1 Mn at 2.40 Å, 1 Ca at 2.44 Å
O ×2 at 0.8583 0.8520 0.5948; neighbours 1 Si at 1.59 Å, 1 Mn at 2.10 Å, 1 Ca at 2.28 Å
O ×2 at 0.1706 0.0819 0.9446; neighbours 1 Si at 1.60 Å, 2 Fe at 2.04–2.06 Å
O ×2 at 0.2450 0.8097 0.9385; neighbours 1 Si at 1.63 Å, 1 Fe at 1.98 Å
O ×2 at 0.2453 0.5219 0.0004; neighbours 2 H at 0.96–0.98 Å
Volume 297.1 Å³ per formula unit, formation energy -70.50 eV per formula unit

Mn2Sb3I3O5
Space group P-1 (No. 2), 26 atoms in the conventional cell
Cell: a = 6.399 Å, b = 9.574 Å, c = 10.181 Å, α = 95.95 °, β = 107.50 °, γ = 91.83 °
Mn ×2 at 0.7245 0.4167 0.0023; neighbours 6 O at 2.13–2.62 Å, 1 I at 3.04 Å
Mn ×2 at 0.2538 0.2918 0.7366; neighbours 3 O at 2.05–2.22 Å, 3 I at 2.92–2.95 Å
Sb ×2 at 0.2222 0.8583 0.2167; neighbours 3 O at 1.99–2.08 Å, 1 I at 3.17 Å